Thinking about ambivalence

Thinking about ambivalence – balancing strong feelings
Being human is about having a range of emotions and feelings along a continuum from love to hate. Being alive is when we know about these feelings and can find a way of integrating them. The injunction in Matthew 5: 48 – ‘Be perfect, therefore, as your heavenly Father is perfect’ can therefore cause much confusion. The word ‘perfect’ carries a lot of difficult associations and seems far from what we know about our experience of realistically being in the world. Some have advocated a different translation and suggested using the word ‘whole’ or the literal translation which means ‘be complete.’ This seems to offer a way in which psychological awareness can be included in spiritual awareness and a way in which our humanity can be honoured rather than repressed or denied.
The statement in Matthew follows the suggestion that we love our enemies and I think that before we love our enemies we have to firstly acknowledge our hatred of them. Jesus’ suggests that we pray for those who persecute us – our enemies. I think the prayer that he is suggesting is a form of integration of our projections. It is of course projection of hatred that causes wars, murder, abuse and cruelty so as Carl Jung so wisely said the best thing we can do with our lives is acknowledge our projections. Denying negative feelings merely means that such feelings emerge in a different way, through projections or through strange and disassociated actions or words. If we are being hurt or persecuted by others or think we are then it is inevitable that we will hate them. D. W. Winnicott in his important paper ‘Hate in the Counter transference’ understood that it was essential that the mother allowed herself to have feelings of hatred towards the baby who demanded so much from her without doing anything about it. He writes: The most remarkable thing about a mother [and a father too presumably] is her ability to be hurt so much by her baby and to hate so much without paying the child out, and her ability to wait for rewards that may or may not come at a later date.’ He suggests that in part the hate is contained by nursery rhymes and play that include ideas of hurting the baby:
Rockabye Baby, on the tree top
When the wind blows the cradle will rock,
When the bough breaks the cradle will fall,
Down will come baby, cradle and all…

For Winnicott this is not a sentimental rhyme and anyway sentimentality is useless for parents as it is a denial of hatred and in the same way useless for the infant who needs hate to hate so as to be able to accept his or her own feelings and be truly alive.
Pasted in at this point: a data listing
+++
Crystal structure (calculated, ±0.03 eV/atom)

Li3CrP2O8
Space group P2_1/c (No. 14), 112 atoms in the conventional cell
Cell: a = 8.803 Å, b = 9.075 Å, c = 16.879 Å, β = 119.24 °
Li ×4 at 0.9523 0.4068 0.5537; neighbours 4 O at 1.89–2.01 Å
Li ×4 at 0.6190 0.9461 0.1968; neighbours 4 O at 2.03–2.24 Å
Li ×4 at 0.5354 0.6734 0.2403; neighbours 5 O at 1.97–2.38 Å
Li ×4 at 0.3568 0.9745 0.9904; neighbours 4 O at 1.85–2.02 Å
Li ×4 at 0.9506 0.9842 0.7665; neighbours 4 O at 1.88–2.36 Å
Li ×4 at 0.2312 0.5467 0.9634; neighbours 5 O at 1.99–2.38 Å
Cr ×4 at 0.0191 0.8033 0.6039; neighbours 6 O at 1.92–2.10 Å
Cr ×4 at 0.5510 0.4108 0.1403; neighbours 6 O at 1.94–2.07 Å
P ×4 at 0.2129 0.7901 0.8195; neighbours 4 O at 1.50–1.56 Å
P ×4 at 0.7469 0.4015 0.3601; neighbours 4 O at 1.50–1.56 Å
P ×4 at 0.8377 0.8716 0.3980; neighbours 4 O at 1.52–1.55 Å
P ×4 at 0.3975 0.2927 0.9335; neighbours 4 O at 1.52–1.54 Å
O ×4 at 0.0229 0.0133 0.5889; neighbours 1 P at 1.54 Å, 1 Cr at 1.92 Å, 1 Li at 1.99 Å
O ×4 at 0.5832 0.6242 0.1408; neighbours 1 P at 1.54 Å, 1 Cr at 1.96 Å, 1 Li at 1.97 Å
O ×4 at 0.7503 0.8052 0.3032; neighbours 1 P at 1.52 Å, 2 Li at 2.04 Å
O ×4 at 0.4228 0.1276 0.9260; neighbours 1 P at 1.53 Å, 3 Li at 1.98–2.03 Å
O ×4 at 0.5381 0.3582 0.0241; neighbours 1 P at 1.54 Å, 1 Cr at 1.97 Å, 1 Li at 2.12 Å
O ×4 at 0.0763 0.8535 0.7286; neighbours 1 P at 1.53 Å, 1 Li at 1.93 Å, 1 Cr at 1.96 Å
O ×4 at 0.9399 0.7565 0.4733; neighbours 1 P at 1.55 Å, 1 Li at 1.93 Å, 1 Cr at 2.01 Å
O ×4 at 0.0722 0.5791 0.6350; neighbours 1 P at 1.56 Å, 2 Li at 1.97–2.01 Å, 1 Cr at 2.10 Å
O ×4 at 0.6013 0.1884 0.1683; neighbours 1 P at 1.56 Å, 1 Cr at 2.07 Å, 2 Li at 2.24–2.38 Å
O ×4 at 0.5914 0.4565 0.2696; neighbours 1 P at 1.55 Å, 2 Li at 2.03–2.19 Å, 1 Cr at 2.07 Å
O ×4 at 0.1842 0.8655 0.8905; neighbours 1 P at 1.50 Å, 3 Li at 1.89–2.36 Å
O ×4 at 0.1986 0.6201 0.8208; neighbours 1 P at 1.55 Å, 2 Li at 1.88–2.38 Å, 1 Cr at 1.99 Å
O ×4 at 0.7521 0.4786 0.4397; neighbours 1 P at 1.50 Å, 2 Li at 1.85–1.98 Å
O ×4 at 0.7342 0.2323 0.3623; neighbours 1 P at 1.54 Å, 1 Cr at 1.98 Å, 1 Li at 2.21 Å
O ×4 at 0.6973 0.9447 0.4143; neighbours 1 P at 1.54 Å, 1 Cr at 1.94 Å, 1 Li at 2.06 Å
O ×4 at 0.2202 0.3271 0.9230; neighbours 1 P at 1.52 Å, 1 Cr at 1.94 Å, 1 Li at 2.09 Å
Volume 147.1 Å³ per formula unit, formation energy -2.563 eV/atom

---

Crystal structures (±3 kJ/mol per atom)

LiCr2P2O8
Space group P2_1 (No. 4), 26 atoms in the conventional cell
Cell: a = 4.911 Å, b = 8.490 Å, c = 6.627 Å, β = 94.72 °
Li ×2; neighbours 6 O at 1.95–2.42 Å
Cr ×2; neighbours 6 O at 1.95–2.06 Å
Cr ×2; neighbours 5 O at 1.96–2.55 Å
P ×2; neighbours 4 O at 1.50–1.58 Å
P ×2; neighbours 4 O at 1.51–1.57 Å
O ×2; neighbours 1 P at 1.52 Å, 1 Cr at 1.98 Å, 1 Li at 2.42 Å
O ×2; neighbours 1 P at 1.50 Å, 1 Cr at 1.96 Å, 1 Li at 2.31 Å
O ×2; neighbours 1 P at 1.57 Å, 2 Cr at 2.00 Å
O ×2; neighbours 1 P at 1.54 Å, 1 Cr at 2.00 Å, 1 Li at 2.01 Å
O ×2; neighbours 1 P at 1.53 Å, 2 Cr at 1.95–2.55 Å
O ×2; neighbours 1 P at 1.58 Å, 2 Cr at 2.06–2.09 Å, 1 Li at 2.42 Å
O ×2; neighbours 1 P at 1.53 Å, 1 Cr at 1.99 Å, 1 Li at 2.42 Å
O ×2; neighbours 1 P at 1.51 Å, 1 Li at 1.95 Å, 1 Cr at 1.96 Å
Volume 137.7 Å³ per formula unit, formation energy −3097 kJ/mol

Li2Cr2P2O9
Space group Pnma (No. 62), 60 atoms in the conventional cell
Cell: a = 8.228 Å, b = 5.475 Å, c = 13.918 Å
Li ×4; neighbours 2 O at 1.93–2.16 Å
Li ×4; neighbours 4 O at 1.78–2.04 Å
Cr ×4; neighbours 6 O at 1.92–1.98 Å
+++
The text goes on here.
In the same way if our religion and spiritual life is sentimental it cannot be real and so this suggests that strong feelings cannot be tolerated or allowed. For whether we like it or not we are going to feel hatred no matter how unseemly or nasty that feels. The challenge that Jesus’ offers us is how to get to a place where that can be understood, experienced and so managed and integrated. In other words by knowing that part of ourselves we become complete and are less likely to act this out against others whether our enemies or not.